Input:
'''
Crystal structures of SrLaCl5 (calculated, machine-learned potential, ±5 kJ/mol)

1) P2_1/c, 197.3 Å³ per formula unit, relative energy 45.4 kJ/mol
   Sr: 8 Cl at 2.95–3.11 Å
   La: 7 Cl at 2.74–2.97 Å
   Cl: 1 to 2 La at 2.74–2.97 Å, 1 to 2 Sr at 2.95–3.11 Å

2) Pmma, 194.6 Å³ per formula unit, relative energy 37.5 kJ/mol
   Sr: 8 Cl at 2.85–3.73 Å
   La: 8 Cl at 2.84–2.97 Å
   Cl: 1 to 2 La at 2.84–2.97 Å, 1 to 2 Sr at 2.85–3.73 Å

3) Pnma, 175.6 Å³ per formula unit, relative energy 0.0 kJ/mol
   Sr: 9 Cl at 2.90–3.70 Å
   La: 9 Cl at 2.82–3.06 Å
   Cl: 1 to 2 La at 2.82–3.06 Å, 1 to 2 Sr at 2.90–3.70 Å

4) C2/c, 178.6 Å³ per formula unit, relative energy 10.9 kJ/mol
   Sr: 10 Cl at 3.00–3.54 Å
   La: 8 Cl at 2.86–2.90 Å
   Cl: 1 to 2 La at 2.86–2.90 Å, 1 to 3 Sr at 3.00–3.54 Å

5) P2_1/c, 188.3 Å³ per formula unit, relative energy 22.6 kJ/mol
   Sr: 8 to 9 Cl at 2.93–3.69 Å
   La: 7 to 8 Cl at 2.74–3.16 Å
   Cl: 1 to 3 La at 2.74–3.16 Å, 0 to 3 Sr at 2.93–3.69 Å

6) P2_1/m, 196.6 Å³ per formula unit, relative energy 46.5 kJ/mol
   Sr: 7 Cl at 2.84–3.14 Å
   La: 8 Cl at 2.88–2.95 Å
   Cl: 0 to 3 La at 2.88–2.95 Å, 0 to 3 Sr at 2.84–3.14 Å

Crystal structures of SrLaEuNbO6 (±6 kJ/mol)

a) P-1, 148.2 Å³ per formula unit, energy above the lowest 0.0 kJ/mol
   Sr: 8 O at 2.48–3.05 Å
   La: 6 O at 2.37–2.40 Å
   Eu: 8 O at 2.46–3.05 Å
   Nb: 6 O at 1.99–2.01 Å
   O: 1 Nb at 1.99–2.01 Å, 1 La at 2.37–2.40 Å, 1 to 2 Sr at 2.48–3.05 Å, 1 to 2 Eu at 2.46–3.05 Å
b) F-43m, 157.2 Å³ per formula unit, energy above the lowest 151.9 kJ/mol
   Sr: 12 O at 3.03 Å
   La: 6 O at 2.31 Å
   Eu: 12 O at 3.03 Å
   Nb: 6 O at 1.97 Å
   O: 1 Nb at 1.97 Å, 1 La at 2.31 Å, 2 Sr at 3.03 Å, 2 Eu at 3.03 Å
c) P222, 151.3 Å³ per formula unit, energy above the lowest 49.3 kJ/mol
   Sr: 8 O at 2.48–3.10 Å
   La: 6 O at 2.36 Å
   Eu: 8 to 12 O at 2.48–3.10 Å
   Nb: 6 O at 1.99 Å
   O: 1 Nb at 1.99 Å, 1 La at 2.36 Å, 1 to 2 Eu at 2.48–3.10 Å, 1 to 2 Sr at 2.48–3.10 Å
d) P42_12, 150.0 Å³ per formula unit, energy above the lowest 54.3 kJ/mol
   Sr: 8 O at 2.61–2.95 Å
   La: 6 O at 2.33–2.37 Å
   Eu: 8 O at 2.61–2.95 Å
   Nb: 6 O at 1.98 Å
   O: 1 Nb at 1.98 Å, 1 La at 2.33–2.37 Å, 0 to 4 Sr at 2.61–2.95 Å, 0 to 4 Eu at 2.61–2.95 Å
'''

To do:
Count the lines further up that hold "potential".

Result:
1